This blog focuses on replicating the Smart Editor widget functionality using Smart Forms. For new examples, see Go Beyond the Smart Editor using Smart Forms.
As you migrate from Web AppBuilder to leverage Experience Builder, you’ll be moving from the Smart Editor widget to the Editor widget.
Use the Editor widget with Smart Forms to improve your editing experiences and automatically calculate attributes. This widget is available in Map Viewer and app builders such as Experience Builder and Instant Apps.
To build Forms in Map Viewer, all you need is an editable layer. If this is your first time, read this blog to get started.

What follows is a table of results that someone left in the text.
____________
Computed effects of one substituent (gas phase, 298.15 K, ±2 kJ/mol)

Bond dissociation enthalpy:

substituent: molecule | product | bond dissociation enthalpy (kJ/mol)
acetyl: CC(=O)CC(C)CC1CC1 | C[C](CC(C)=O)CC1CC1 + [H] | 405
ethyl: CCCC(C)CC1CC1 | CCC[C](C)CC1CC1 + [H] | 405
H: CC(C)CC1CC1 | C[C](C)CC1CC1 + [H] | 406
cyclopropyl: CC(CC1CC1)CC1CC1 | C[C](CC1CC1)CC1CC1 + [H] | 406
hydroxy: CC(CO)CC1CC1 | C[C](CO)CC1CC1 + [H] | 406
isopropyl: CC(C)CC(C)CC1CC1 | C[C](CC(C)C)CC1CC1 + [H] | 404
benzyl: CC(CCc1ccccc1)CC1CC1 | C[C](CCc1ccccc1)CC1CC1 + [H] | 409
tert-butyl: CC(CC1CC1)CC(C)(C)C | C[C](CC1CC1)CC(C)(C)C + [H] | 398
cyano: CC(CC#N)CC1CC1 | C[C](CC#N)CC1CC1 + [H] | 409
acetamido: CC(=O)NCC(C)CC1CC1 | C[C](CNC(C)=O)CC1CC1 + [H] | 405
ethynyl: C#CCC(C)CC1CC1 | C#CC[C](C)CC1CC1 + [H] | 410
methoxy: COCC(C)CC1CC1 | COC[C](C)CC1CC1 + [H] | 409

substituent: molecule | product | bond dissociation enthalpy (kJ/mol)
carboxy: O=C(O)c1cc(C2CC2)[nH]n1 | O=C(O)C1=N[N]C(C2CC2)=C1 + [H] | 433
aminomethyl: NCc1cc(C2CC2)[nH]n1 | NCC1=N[N]C(C2CC2)=C1 + [H] | 413
2-oxopropyl: CC(=O)Cc1cc(C2CC2)[nH]n1 | CC(=O)CC1=N[N]C(C2CC2)=C1 + [H] | 417
trimethylsilyl: C[Si](C)(C)c1cc(C2CC2)[nH]n1 | C[Si](C)(C)C1=N[N]C(C2CC2)=C1 + [H] | 423
isopropenyl: C=C(C)c1cc(C2CC2)[nH]n1 | C=C(C)C1=N[N]C(C2CC2)=C1 + [H] | 407
ethyl: CCc1cc(C2CC2)[nH]n1 | CCC1=N[N]C(C2CC2)=C1 + [H] | 419
fluoro: Fc1cc(C2CC2)[nH]n1 | FC1=N[N]C(C2CC2)=C1 + [H] | 421
hydroxy: Oc1cc(C2CC2)[nH]n1 | OC1=N[N]C(C2CC2)=C1 + [H] | 399
formyl: O=Cc1cc(C2CC2)[nH]n1 | O=CC1=N[N]C(C2CC2)=C1 + [H] | 435
methylthio: CSc1cc(C2CC2)[nH]n1 | CSC1=N[N]C(C2CC2)=C1 + [H] | 390
H: c1cc(C2CC2)[nH]n1 | C1=N[N]C(C2CC2)=C1 + [H] | 428
acetyl: CC(=O)c1cc(C2CC2)[nH]n1 | CC(=O)C1=N[N]C(C2CC2)=C1 + [H] | 427

Deprotonation enthalpy:

substituent: molecule | product | deprotonation enthalpy (kJ/mol)
chloro: CN(C)C(O)(O)CCl | CN(C)C([O-])(O)CCl | 1476
hydroxy: CN(C)C(O)(O)CO | CN(C)C([O-])(O)CO | 1465
dihydroxyboryl: CN(C)C(O)(O)CB(O)O | CN(C)C([O-])(O)CB(O)O | 1433
2-oxopropyl: CC(=O)CCC(O)(O)N(C)C | CC(=O)CCC([O-])(O)N(C)C | 1478
acetoxy: CC(=O)OCC(O)(O)N(C)C | CC(=O)OCC([O-])(O)N(C)C | 1488
H: CN(C)C(C)(O)O | CN(C)C(C)([O-])O | 1505
methoxycarbonyl: COC(=O)CC(O)(O)N(C)C | COC(=O)CC([O-])(O)N(C)C | 1491
dimethylphosphino: CN(C)C(O)(O)CP(C)C | CN(C)C([O-])(O)CP(C)C | 1486
oxiranyl: CN(C)C(O)(O)CC1CO1 | CN(C)C([O-])(O)CC1CO1 | 1484
____________

To replicate the Smart Editor widget functionality, use Calculated expressions and the Arcade scripting language.
Now, if you’re like me, you may turn pale at the thought of having to write lines of code. This is why I’m providing some samples to help you get started.

Attribute Actions
In the Smart Editor widget, Intersection, Preset, Coordinate and Address Attribute Actions can be set to populate default values or to calculate values on the fly across different layers using location information.
The examples in this blog can also be found in this sample web map. To view them in action, open the Edit widget and create a New Feature on the map.

In the Smart Editor widget, Intersection Attribute Actions allow you to populate an attribute field based on a field value sourced from intersecting layers in the map.
Use the Intersects geometry function from the Arcade library to recreate this functionality using calculated expression in the Smart Forms.
Fetch an attribute value from an intersecting feature
Example: Copy the Zip code attribute value from the USA ZIP Code Boundaries layer into the corresponding field of the layer being edited.

In the Smart Editor widget, you can select the source layer and field to extract a value and define the target fields to apply the extracted value.

With Smart Forms, write an expression to define the source layer, the intersection function, and the target layer. See the sample web map.
Click here to show the sample code
Copy the code below to create your own calculations:
// Step 1. Define the source layer and fields to intersect./
// To customize below, replace the layer and field names.
var source_layer = FeatureSetByName($map,"USA ZIP Code Boundaries", ['ZIP_CODE'])
// Step 2. Intersect the current location with the source layer and get the field value.
// If there are multiple intersecting features, get the value from the feature that is
// first returned by the query.
var get_value = First(Intersects($feature, source_layer))
// Step 3. If the current location intersects the source layer, return the value from the source field.
// Otherwise return null.
// To customize below replace the field name.
if (!IsEmpty(get_value)) {
return get_value['ZIP_CODE']
Fetch an attribute value from a nearby feature (closest)
Example: Find the closest Bus Stop point feature (within a 1,000 feet buffer).

Write a Calculated expression to define the source layer, buffer the current location, and use the intersection function to find the closest feature. See the sample web map.
Click here to show the sample code
Copy the code below to create your own calculations:
// Get the bus stops layer
// To customize, replace the layer name below
var busStops = FeatureSetByName($map,"RTD Active Bus Stops")
// Buffer the current location and intersect with the bus stops
var bufferedLocation = Buffer($feature, 1000, 'feet')
var candidateStops = Intersects(busStops, bufferedLocation)
// Calculate the distance between the bus stops and the current location
// Store the feature and distance as a dictionary and push it into an array
var featuresWithDistances = []
for (var f in candidateStops) {
'distance': Distance($feature, f, 'feet'),
'feature': f
// Sort the candidate bus stops by distance using a custom function
function sortByDistance(a, b) {
return a['distance'] - b['distance']
var sorted = Sort(featuresWithDistances, sortByDistance)
// Get the closest bus stop
var closestFeatureWithDistance = First(sorted)
// If there was no bus stop, return null
if (IsEmpty(closestFeatureWithDistance)) { return null }
// Return the bus stop name attribute value
// To customize, replace the field name "STOPNAME" below
return `${closestFeatureWithDistance['feature']['STOPNAME']}`
Fetch an attribute value from an intersecting feature based on layer priority
Example: Get an attribute value from intersecting and overlapping polygon features based on the priority defined for their parent layer.

Write an expression to define the priority (or ranking) for each target layer, intersect the current location with each layer, and determine which value to prioritize. See the sample web map.
Click here to show the sample code
Copy the code below to create your own calculations:
// Step 1. Get the layers from the map
// You can use FeatureSetById or FeatureSetByName
var layer_priority1 = FeatureSetById($map, /* Priority 1 */ "185a34dd0ee-layer-13");
var layer_priority2 = FeatureSetById($map, /* Priority 2 */ "185a34dd0ee-layer-12");
var layer_priority3 = FeatureSetById($map, /* Priority 3 */ "185a34dd0ee-layer-11");
// Step 2. Intersect the current location with the layers
var priority1Features = Intersects(layer_priority1, $feature);
var priority2Features = Intersects(layer_priority2, $feature);
var priority3Features = Intersects(layer_priority3, $feature);
// Step 3. If there are multiple intersecting features per layer,
// get the value from the feature that is first returned by the query
var a = First(priority1Features);
var b = First(priority2Features);
var c = First(priority3Features);
// Step 4. Define the fields and order to get the values from
// intersecting features based on their layer priority.
// To customize, replace the field names "Priority1", "Priority2",
// and "Priority3" below.
!IsEmpty(a), a.Priority1,
!IsEmpty(b), b.Priority2,
!IsEmpty(c), c.Priority3,
"No Intersection"
In the Smart Editor widget, Preset Attribute Actions allow you to prepopulate fields with attribute values when creating new features. This facilitates consistent and rapid data collection.

Use the Date functions from the Arcade library and very simple expressions to recreate this functionality in the Smart Forms. See the sample web map for the examples below.
Note: Values must be preset using expressions when building your forms, as the Editor widget does not provide a user interface for users to input their own values prior to creating features. Additionaly, there is no functionality to cache previous answers for future reuse. If this is something you require, follow this Idea.
Hardcoded value
If no default value was defined at the schema level for a field, you can still define it using a very simple expression. For example:
// Simply specify the value to be written into
// the attribute field using quotes.
"This is a hard coded text value."
Date values
Current Date and Time
Preset an attribute value to provide the current date and time at the moment the feature is created and updated. For example:
// Use the Now() function to dynamically get the current date and time
Relative Date and Time
Preset an attribute value to provide a date and time relative to another date and time value, in the past or the future. For example, here’s how to define the date and time 2 days from the moment the feature is created or updated:
// Step 1. Define the start date
var startDate = Now();
// Step 2. Define how much time to add to the start date
var twoDaysLater = DateAdd(startDate, 2, 'days');
// Step 3. Return the resulting date
return twoDaysLater;
Use a filtered value as a preset value
In Web AppBuilder, you can set up an interaction between the Group Filter widget and the Smart Editor widget to use the filtered value as a default value for attribute fields when you create new features. View this post to learn how to recreate this functionality using a calculated expression: Use the filtered value as a default field value – Esri Community
In the Smart Editor widget, Coordinate Attribute Actions allow you to populate a field based on coordinates. Coordinates can be latitude-longitude, the map’s spatial reference, or Military Grid Reference System (MGRS).
Example: Get the latitude-longitude coordinates when I create and update the geometry of a point feature.

To achieve this with Arcade, you’ll need to write a custom function to convert meters to latitude and longitude, and use the Geometry function from the Arcade library.
Click here to show the sample code
Copy the code below to create your own calculations:
// The expression below if only applicable if the basemap is
// using the Web Mercator projection.
// Create a function to convert meters to lat, long
// Source:
function MetersToLatLon(geom) {
if (IsEmpty(geom)) {
return [null, null]
var originShift = 2.0 * PI * 6378137.0 / 2.0
var lon = (geom.x / originShift) * 180.0
var lat = (geom.y / originShift) * 180.0
lat = 180.0 / PI * (2.0 * Atan( Exp( lat * PI / 180.0)) - PI / 2.0)
return [Round(lat, 6), Round(lon, 6)]
// Call the function and return the latitude and longitude values
MetersToLatLon(Geometry($feature))[0] + ", " + MetersToLatLon(Geometry($feature))[1]
In the Smart Editor widget, Address Attribute Actions allow you to populate a field based on an address at a specified location using a locator service.
Example: Fetch the matching address value at the location of the point feature when it’s created or its geometry is updated.

Reverse Geocoding is not yet available using Calculated expressions in Smart Forms.
Possible workaround: use an Intersects function to fetch the nearest feature, in the case of address points.

Smart Actions
In the Smart Editor widget, Smart Actions use custom expressions to define the behavior applied to an attribute field such as being required, hidden, or disabled.

When configuring a Form, you can set dynamic behavior to make fields Editable (or Read-only), Required, and Visible (or hidden).

Set Dynamic Behavior
To achieve this in Smart Forms, you can either build a simple condition expression using the dropdown options or write a custom one in the Arcade editor.
Example: Hide a field if it’s empty. The field in this example only takes in values from the nearest intersecting feature determined with a Calculated expression. The value will be empty if there is no intersecting feature.

Using Smart Forms in App Builders
Although Smart Forms can be created with form builders in Map Viewer or Field Maps, they are not limited to these products. Since Forms are stored in the web map, you can also use them in Experience Builder, Instant Apps, and custom apps you build using the Editor widget.
Experience Builder
Below is an app configuration example using the sample web map from this blog.

Instant Apps
Below is an app configuration example of the Sidebar template using the sample web map from this blog.

Get Started
Use the samples provided in this blog to build Smart Forms and improve your editing experiences.
To learn how to configure Forms and add Calculated expressions, read this blog and refer to the documentation.
Looking for more expression examples? Check out Go Beyond the Smart Editor using Smart Forms, and this growing arcade-expression GitHub repository.
Very neat! The functionality matrix for Experience Builder and Web App Builder still shows the Smart Editor as ‘planned.’ Does that mean that there will, eventually, be a GUI method for controlling editing functionality? It would be helpful to know if investing a bunch of time in dialing in forms will be deprecated as soon as the GUI Smart Editor comes into being.
Right now, the plan is to grow the functionality in the new Editor widget and the Smart Forms, which will replace the Smart Editor widget.
So rather than use a simple OOTB GUI smart editor widget to edit data, ESRI would rather have us learn how to write code to edit data? Isn’t that how we had to do it back in the 90’s before GUI’s and widgets came along?
Hi Derek, I totally understand your concerns and agree that a graphical user interface (GUI) is beneficial for setting up Form logic. Arcade opens the door to more creativity and flexibility, while still allowing us to perform simple actions as the ones outlined in this blog. Right now, a GUI is provided for Conditional visibility expressions and the Arcade Editor itself (where you write your expressions) is always being improved upon with new templates and examples. If you have not recently, give Smart Forms a try and let us know if you have any feedback on how to improve the… Read more »
Hi, thank you for these advanced form editing.
One thing I don’t see in your post, is the ability to update feature geometry based on given coordinates.
In the smart form editor, we are able to manually enter coordinates, being in WGS or local coordinate system, and the feature’s geometry is then updated.
Could you give an example on how to perform this ?
Hi Pierreloup
This is not yet available with the new Editor widget or Smart Froms, but we are aware it is an important functionality from the Smart Editor widget that we will also need to provide with the new editing tools.
The editor widget in Experience Builder does not support related tables, and in fact, isn’t even planned to support related tables, yet the editor widget in WAB does. I’m not sure why folks are being encouraged to migrate to Experience Builder considering its lack of basic functionality.
I noticed that in Experience Builder, there is no way of attaching a file using the Edit widget if the feature layer has attachments enabled.
Hello, the copy-paste geometry functionality from the Smart Editor doesn’t seem to have been brought across to the new Editor at this stage. Is this planned? Copying geometry from one layer into another is currently a fundamental step in our workflows, used on a daily basis. If not handled in the new Editor, is there another widget that will handle this operation?
Is there already a solution for this ?
Copy and Paste is pretty fundamental, when is it coming?
Hi, does anyone know how to go about copy across a date and time field in an intersecting feature please?